== Input ==
~~~
## Crystal structures of Mg2Sn3O8 (computed, machine-learned potential, ±7 meV/atom)

1) P6_3mc, 154.7 Å³ per formula unit, energy above the lowest 0 meV/atom; a = 6.207 Å, c = 9.273 Å
   Mg (0.333, 0.667, 0.531): 6 O at 2.05–2.17 Å
   Mg (0.333, 0.667, 0.904): 4 O at 2.01–2.05 Å
   Sn (0.836, 0.164, 0.745): 6 O at 2.03–2.13 Å
   O (0.169, 0.337, 0.642): 2 Sn at 2.03 Å, 1 Mg at 2.05 Å
   O (0.482, 0.963, 0.371): 2 Mg at 2.01–2.17 Å, 2 Sn at 2.08 Å
   O (0.000, 0.000, 0.859): 3 Sn at 2.06 Å
   O (0.667, 0.333, 0.625): 1 Mg at 2.05 Å, 3 Sn at 2.13 Å

2) C2/m, 158.8 Å³ per formula unit, energy above the lowest 24 meV/atom; a = 9.963 Å, b = 6.095 Å, c = 5.319 Å, β = 100.5 °
   Mg (0.795, 0.500, 0.422): 5 O at 1.98–2.18 Å
   Sn (0.000, 0.000, 0.500): 6 O at 2.03–2.07 Å
   Sn (0.000, 0.742, 0.000): 6 O at 2.01–2.10 Å
   O (0.106, 0.500, 0.869): 1 Mg at 1.98 Å, 2 Sn at 2.01 Å
   O (0.605, 0.500, 0.865): 3 Sn at 2.03–2.08 Å
   O (0.876, 0.227, 0.637): 2 Sn at 2.07–2.10 Å, 2 Mg at 2.10–2.18 Å

## Crystal structures of Mg2SnO4 (±5 kJ/mol)

a) Fd-3m, 77.6 Å³ per formula unit, energy above the lowest 16.9 kJ/mol; a = 8.530 Å; origin choice 2
   Mg (0.250, 0.250, 0.500): 6 O at 2.07 Å
   Sn (0.125, 0.125, 0.125): 4 O at 1.95 Å
   O (0.993, 0.257, 0.993): 1 Sn at 1.95 Å, 3 Mg at 2.07 Å
b) Imma, 79.6 Å³ per formula unit, energy above the lowest 0.0 kJ/mol; a = 6.017 Å, b = 6.183 Å, c = 8.559 Å
   Mg (0.500, 0.250, 0.863): 4 O at 1.98–2.01 Å
   Mg (0.250, 0.250, 0.250): 6 O at 2.08–2.11 Å
   Sn (0.500, 0.500, 0.500): 6 O at 2.02–2.09 Å
   O (0.267, 0.250, 0.496): 2 Mg at 2.01–2.11 Å, 2 Sn at 2.09 Å
   O (0.500, 0.482, 0.265): 3 Mg at 1.98–2.08 Å, 1 Sn at 2.02 Å
c) Pbam, 76.4 Å³ per formula unit, energy above the lowest 22.2 kJ/mol; a = 5.124 Å, b = 9.766 Å, c = 3.053 Å
   Mg (0.520, 0.288, 0.000): 6 O at 2.00–2.24 Å
   Sn (0.500, 0.000, 0.500): 6 O at 2.05 Å
   O (0.718, 0.824, 0.500): 1 Sn at 2.05 Å, 4 Mg at 2.06–2.24 Å
   O (0.710, 0.088, 0.000): 2 Mg at 2.00–2.19 Å, 2 Sn at 2.05 Å

## Crystal structures of Mg2SnWO6 (±7 meV/atom)

a) P2_1, 131.4 Å³ per formula unit, relative energy 0 meV/atom
   Mg: 5 O at 1.95–2.32 Å
   Sn: 4 O at 2.14–2.65 Å
   W: 6 O at 1.77–2.23 Å
   O: 1 to 2 Mg at 1.95–2.32 Å, 1 W at 1.77–2.23 Å, 0 to 2 Sn at 2.14–2.65 Å

b) P1, 135.8 Å³ per formula unit, relative energy 45 meV/atom
   Mg: 5 O at 1.99–2.13 Å
   Sn: 4 O at 2.04–2.74 Å
   W: 6 O at 1.82–2.02 Å
   O: 1 W at 1.82–2.02 Å, 1 to 2 Mg at 1.99–2.13 Å, 0 to 1 Sn at 2.04–2.74 Å
~~~

== To do ==
Write out the material further up again, unchanged.

== Result ==
## Crystal structures of Mg2Sn3O8 (computed, machine-learned potential, ±7 meV/atom)

1) P6_3mc, 154.7 Å³ per formula unit, energy above the lowest 0 meV/atom; a = 6.207 Å, c = 9.273 Å
   Mg (0.333, 0.667, 0.531): 6 O at 2.05–2.17 Å
   Mg (0.333, 0.667, 0.904): 4 O at 2.01–2.05 Å
   Sn (0.836, 0.164, 0.745): 6 O at 2.03–2.13 Å
   O (0.169, 0.337, 0.642): 2 Sn at 2.03 Å, 1 Mg at 2.05 Å
   O (0.482, 0.963, 0.371): 2 Mg at 2.01–2.17 Å, 2 Sn at 2.08 Å
   O (0.000, 0.000, 0.859): 3 Sn at 2.06 Å
   O (0.667, 0.333, 0.625): 1 Mg at 2.05 Å, 3 Sn at 2.13 Å

2) C2/m, 158.8 Å³ per formula unit, energy above the lowest 24 meV/atom; a = 9.963 Å, b = 6.095 Å, c = 5.319 Å, β = 100.5 °
   Mg (0.795, 0.500, 0.422): 5 O at 1.98–2.18 Å
   Sn (0.000, 0.000, 0.500): 6 O at 2.03–2.07 Å
   Sn (0.000, 0.742, 0.000): 6 O at 2.01–2.10 Å
   O (0.106, 0.500, 0.869): 1 Mg at 1.98 Å, 2 Sn at 2.01 Å
   O (0.605, 0.500, 0.865): 3 Sn at 2.03–2.08 Å
   O (0.876, 0.227, 0.637): 2 Sn at 2.07–2.10 Å, 2 Mg at 2.10–2.18 Å

## Crystal structures of Mg2SnO4 (±5 kJ/mol)

a) Fd-3m, 77.6 Å³ per formula unit, energy above the lowest 16.9 kJ/mol; a = 8.530 Å; origin choice 2
   Mg (0.250, 0.250, 0.500): 6 O at 2.07 Å
   Sn (0.125, 0.125, 0.125): 4 O at 1.95 Å
   O (0.993, 0.257, 0.993): 1 Sn at 1.95 Å, 3 Mg at 2.07 Å
b) Imma, 79.6 Å³ per formula unit, energy above the lowest 0.0 kJ/mol; a = 6.017 Å, b = 6.183 Å, c = 8.559 Å
   Mg (0.500, 0.250, 0.863): 4 O at 1.98–2.01 Å
   Mg (0.250, 0.250, 0.250): 6 O at 2.08–2.11 Å
   Sn (0.500, 0.500, 0.500): 6 O at 2.02–2.09 Å
   O (0.267, 0.250, 0.496): 2 Mg at 2.01–2.11 Å, 2 Sn at 2.09 Å
   O (0.500, 0.482, 0.265): 3 Mg at 1.98–2.08 Å, 1 Sn at 2.02 Å
c) Pbam, 76.4 Å³ per formula unit, energy above the lowest 22.2 kJ/mol; a = 5.124 Å, b = 9.766 Å, c = 3.053 Å
   Mg (0.520, 0.288, 0.000): 6 O at 2.00–2.24 Å
   Sn (0.500, 0.000, 0.500): 6 O at 2.05 Å
   O (0.718, 0.824, 0.500): 1 Sn at 2.05 Å, 4 Mg at 2.06–2.24 Å
   O (0.710, 0.088, 0.000): 2 Mg at 2.00–2.19 Å, 2 Sn at 2.05 Å

## Crystal structures of Mg2SnWO6 (±7 meV/atom)

a) P2_1, 131.4 Å³ per formula unit, relative energy 0 meV/atom
   Mg: 5 O at 1.95–2.32 Å
   Sn: 4 O at 2.14–2.65 Å
   W: 6 O at 1.77–2.23 Å
   O: 1 to 2 Mg at 1.95–2.32 Å, 1 W at 1.77–2.23 Å, 0 to 2 Sn at 2.14–2.65 Å

b) P1, 135.8 Å³ per formula unit, relative energy 45 meV/atom
   Mg: 5 O at 1.99–2.13 Å
   Sn: 4 O at 2.04–2.74 Å
   W: 6 O at 1.82–2.02 Å
   O: 1 W at 1.82–2.02 Å, 1 to 2 Mg at 1.99–2.13 Å, 0 to 1 Sn at 2.04–2.74 Å